/*
**Enthalpies of homolysis (computed, isolated molecules, 298.15 K, ±3 kJ/mol)**

COC(=O)CC=Cc1cccc(S)c1:

bond: radicals formed, enthalpy of homolysis (kJ/mol)
- C-C: CO[C]=O + [CH2]C=Cc1cccc(S)c1, 310.5
- C-H: COC(=O)[CH]C=Cc1cccc(S)c1 + hydrogen atom ([H]), 322.0
- S-H: COC(=O)CC=Cc1cccc([S])c1 + hydrogen atom ([H]), 336.0
- C-S: COC(=O)CC=Cc1c[c]ccc1 + sulfanyl radical ([SH]), 367.0
- C-O: methyl radical ([CH3]) + [O]C(=O)CC=Cc1cccc(S)c1, 367.6
- C-C: [CH2]C(=O)OC + [CH]=Cc1cccc(S)c1, 405.5
- C-H: [CH2]OC(=O)CC=Cc1cccc(S)c1 + hydrogen atom ([H]), 416.5
- C-O: methoxy radical (C[O]) + O=[C]CC=Cc1cccc(S)c1, 419.1
- C-H: COC(=O)CC=[C]c1cccc(S)c1 + hydrogen atom ([H]), 437.2
- C-H: COC(=O)C[C]=Cc1cccc(S)c1 + hydrogen atom ([H]), 458.3
- C-H: COC(=O)CC=Cc1[c]c(S)ccc1 + hydrogen atom ([H]), 467.0
- C-H: COC(=O)CC=Cc1c[c]cc(S)c1 + hydrogen atom ([H]), 472.9
- C-H: COC(=O)CC=Cc1[c]ccc(S)c1 + hydrogen atom ([H]), 476.6
- C-H: COC(=O)CC=Cc1cc[c]c(S)c1 + hydrogen atom ([H]), 476.8
- C-C: [CH]=CCC(=O)OC + Sc1c[c]ccc1, 488.8

COC(=O)CC=Cc1cccc(SC)c1:

- C-S: COC(=O)CC=Cc1cccc([S])c1 + methyl radical ([CH3]), 282.0
- C-C: CO[C]=O + [CH2]C=Cc1cccc(SC)c1, 310.6
- C-H: COC(=O)[CH]C=Cc1cccc(SC)c1 + hydrogen atom ([H]), 323.0
- C-S: COC(=O)CC=Cc1c[c]ccc1 + C[S], 362.1
- C-O: methyl radical ([CH3]) + CSc1cccc(C=CCC([O])=O)c1, 367.9
- C-H: [CH2]Sc1cccc(C=CCC(=O)OC)c1 + hydrogen atom ([H]), 393.4
- C-C: [CH2]C(=O)OC + [CH]=Cc1cccc(SC)c1, 405.5
- C-H: [CH2]OC(=O)CC=Cc1cccc(SC)c1 + hydrogen atom ([H]), 416.4
- C-O: methoxy radical (C[O]) + CSc1cccc(C=CC[C]=O)c1, 418.7
- C-H: COC(=O)CC=[C]c1cccc(SC)c1 + hydrogen atom ([H]), 437.5
- C-H: COC(=O)C[C]=Cc1cccc(SC)c1 + hydrogen atom ([H]), 456.9
- C-H: COC(=O)CC=Cc1[c]c(SC)ccc1 + hydrogen atom ([H]), 467.1
- C-H: COC(=O)CC=Cc1c[c]cc(SC)c1 + hydrogen atom ([H]), 470.9
- C-H: COC(=O)CC=Cc1cc[c]c(SC)c1 + hydrogen atom ([H]), 471.6
- C-H: COC(=O)CC=Cc1[c]ccc(SC)c1 + hydrogen atom ([H]), 473.7
- C-C: [CH]=CCC(=O)OC + CSc1c[c]ccc1, 489.1

COC(=O)c1cccc(C=CCC(C)(C)C)c1:

- C-C: [CH2]C=Cc1cccc(C(=O)OC)c1 + tert-butyl radical (C[C](C)C), 285.3
- C-H: COC(=O)c1cccc(C=C[CH]C(C)(C)C)c1 + hydrogen atom ([H]), 338.7
- C-O: methyl radical ([CH3]) + CC(C)(C)CC=Cc1cccc(C([O])=O)c1, 365.5
- C-C: COC(=O)c1cccc(C=CC[C](C)C)c1 + methyl radical ([CH3]), 366.3
- C-H: [CH2]OC(=O)c1cccc(C=CCC(C)(C)C)c1 + hydrogen atom ([H]), 414.8
- C-O: methoxy radical (C[O]) + CC(C)(C)CC=Cc1cccc([C]=O)c1, 420.6
- C-C: [CH]=Cc1cccc(C(=O)OC)c1 + [CH2]C(C)(C)C, 425.9
- C-H: [CH2]C(C)(C)CC=Cc1cccc(C(=O)OC)c1 + hydrogen atom ([H]), 427.3
- C-H: COC(=O)c1cccc([C]=CCC(C)(C)C)c1 + hydrogen atom ([H]), 436.1
- C-H: COC(=O)c1cccc(C=[C]CC(C)(C)C)c1 + hydrogen atom ([H]), 448.7
- C-C: CO[C]=O + CC(C)(C)CC=Cc1c[c]ccc1, 450.9
- C-H: COC(=O)c1c[c]cc(C=CCC(C)(C)C)c1 + hydrogen atom ([H]), 472.1
- C-H: COC(=O)c1[c]c(C=CCC(C)(C)C)ccc1 + hydrogen atom ([H]), 472.4
- C-H: COC(=O)c1cc[c]c(C=CCC(C)(C)C)c1 + hydrogen atom ([H]), 472.6
- C-H: COC(=O)c1[c]ccc(C=CCC(C)(C)C)c1 + hydrogen atom ([H]), 477.0
- C-C: COC(=O)c1c[c]ccc1 + [CH]=CCC(C)(C)C, 490.9

COC(=O)c1cccc(C=CCC(F)(F)F)c1:

- C-C: [CH2]C=Cc1cccc(C(=O)OC)c1 + F[C](F)F, 342.3
- C-H: COC(=O)c1cccc(C=C[CH]C(F)(F)F)c1 + hydrogen atom ([H]), 355.6
- C-O: methyl radical ([CH3]) + [O]C(=O)c1cccc(C=CCC(F)(F)F)c1, 367.6
- C-H: [CH2]OC(=O)c1cccc(C=CCC(F)(F)F)c1 + hydrogen atom ([H]), 415.9
- C-O: methoxy radical (C[O]) + O=[C]c1cccc(C=CCC(F)(F)F)c1, 421.8
- C-C: [CH]=Cc1cccc(C(=O)OC)c1 + [CH2]C(F)(F)F, 434.0
*/

Copy the lines before this from the one with "[CH]=Cc1cccc(S)c1, 405.5" on.

- C-C: [CH2]C(=O)OC + [CH]=Cc1cccc(S)c1, 405.5
- C-H: [CH2]OC(=O)CC=Cc1cccc(S)c1 + hydrogen atom ([H]), 416.5
- C-O: methoxy radical (C[O]) + O=[C]CC=Cc1cccc(S)c1, 419.1
- C-H: COC(=O)CC=[C]c1cccc(S)c1 + hydrogen atom ([H]), 437.2
- C-H: COC(=O)C[C]=Cc1cccc(S)c1 + hydrogen atom ([H]), 458.3
- C-H: COC(=O)CC=Cc1[c]c(S)ccc1 + hydrogen atom ([H]), 467.0
- C-H: COC(=O)CC=Cc1c[c]cc(S)c1 + hydrogen atom ([H]), 472.9
- C-H: COC(=O)CC=Cc1[c]ccc(S)c1 + hydrogen atom ([H]), 476.6
- C-H: COC(=O)CC=Cc1cc[c]c(S)c1 + hydrogen atom ([H]), 476.8
- C-C: [CH]=CCC(=O)OC + Sc1c[c]ccc1, 488.8

COC(=O)CC=Cc1cccc(SC)c1:

- C-S: COC(=O)CC=Cc1cccc([S])c1 + methyl radical ([CH3]), 282.0
- C-C: CO[C]=O + [CH2]C=Cc1cccc(SC)c1, 310.6
- C-H: COC(=O)[CH]C=Cc1cccc(SC)c1 + hydrogen atom ([H]), 323.0
- C-S: COC(=O)CC=Cc1c[c]ccc1 + C[S], 362.1
- C-O: methyl radical ([CH3]) + CSc1cccc(C=CCC([O])=O)c1, 367.9
- C-H: [CH2]Sc1cccc(C=CCC(=O)OC)c1 + hydrogen atom ([H]), 393.4
- C-C: [CH2]C(=O)OC + [CH]=Cc1cccc(SC)c1, 405.5
- C-H: [CH2]OC(=O)CC=Cc1cccc(SC)c1 + hydrogen atom ([H]), 416.4
- C-O: methoxy radical (C[O]) + CSc1cccc(C=CC[C]=O)c1, 418.7
- C-H: COC(=O)CC=[C]c1cccc(SC)c1 + hydrogen atom ([H]), 437.5
- C-H: COC(=O)C[C]=Cc1cccc(SC)c1 + hydrogen atom ([H]), 456.9
- C-H: COC(=O)CC=Cc1[c]c(SC)ccc1 + hydrogen atom ([H]), 467.1
- C-H: COC(=O)CC=Cc1c[c]cc(SC)c1 + hydrogen atom ([H]), 470.9
- C-H: COC(=O)CC=Cc1cc[c]c(SC)c1 + hydrogen atom ([H]), 471.6
- C-H: COC(=O)CC=Cc1[c]ccc(SC)c1 + hydrogen atom ([H]), 473.7
- C-C: [CH]=CCC(=O)OC + CSc1c[c]ccc1, 489.1

COC(=O)c1cccc(C=CCC(C)(C)C)c1:

- C-C: [CH2]C=Cc1cccc(C(=O)OC)c1 + tert-butyl radical (C[C](C)C), 285.3
- C-H: COC(=O)c1cccc(C=C[CH]C(C)(C)C)c1 + hydrogen atom ([H]), 338.7
- C-O: methyl radical ([CH3]) + CC(C)(C)CC=Cc1cccc(C([O])=O)c1, 365.5
- C-C: COC(=O)c1cccc(C=CC[C](C)C)c1 + methyl radical ([CH3]), 366.3
- C-H: [CH2]OC(=O)c1cccc(C=CCC(C)(C)C)c1 + hydrogen atom ([H]), 414.8
- C-O: methoxy radical (C[O]) + CC(C)(C)CC=Cc1cccc([C]=O)c1, 420.6
- C-C: [CH]=Cc1cccc(C(=O)OC)c1 + [CH2]C(C)(C)C, 425.9
- C-H: [CH2]C(C)(C)CC=Cc1cccc(C(=O)OC)c1 + hydrogen atom ([H]), 427.3
- C-H: COC(=O)c1cccc([C]=CCC(C)(C)C)c1 + hydrogen atom ([H]), 436.1
- C-H: COC(=O)c1cccc(C=[C]CC(C)(C)C)c1 + hydrogen atom ([H]), 448.7
- C-C: CO[C]=O + CC(C)(C)CC=Cc1c[c]ccc1, 450.9
- C-H: COC(=O)c1c[c]cc(C=CCC(C)(C)C)c1 + hydrogen atom ([H]), 472.1
- C-H: COC(=O)c1[c]c(C=CCC(C)(C)C)ccc1 + hydrogen atom ([H]), 472.4
- C-H: COC(=O)c1cc[c]c(C=CCC(C)(C)C)c1 + hydrogen atom ([H]), 472.6
- C-H: COC(=O)c1[c]ccc(C=CCC(C)(C)C)c1 + hydrogen atom ([H]), 477.0
- C-C: COC(=O)c1c[c]ccc1 + [CH]=CCC(C)(C)C, 490.9

COC(=O)c1cccc(C=CCC(F)(F)F)c1:

- C-C: [CH2]C=Cc1cccc(C(=O)OC)c1 + F[C](F)F, 342.3
- C-H: COC(=O)c1cccc(C=C[CH]C(F)(F)F)c1 + hydrogen atom ([H]), 355.6
- C-O: methyl radical ([CH3]) + [O]C(=O)c1cccc(C=CCC(F)(F)F)c1, 367.6
- C-H: [CH2]OC(=O)c1cccc(C=CCC(F)(F)F)c1 + hydrogen atom ([H]), 415.9
- C-O: methoxy radical (C[O]) + O=[C]c1cccc(C=CCC(F)(F)F)c1, 421.8
- C-C: [CH]=Cc1cccc(C(=O)OC)c1 + [CH2]C(F)(F)F, 434.0

Longevity Planning

Longevity: it’s the new buzzword in the financial planning world. How long people are going to live is a real issue that many in the industry are grappling with. It’s not just planning how long they will live, though, it’s figuring out all the moving parts during those “extra” years. 


It’s hard to deny that we live in the most prosperous time in human history. Great strides have been made in economics, technology, and medicine that are allowing people to live longer than ever before. This trend doesn’t show signs of stopping, either. Medical advancements married with new technology will push the boundaries of aging. Some out there even theorize that the first person to live to age 1000 has already been born. With more time to live comes the need for more money to do it.

Longevity planning is creating a comprehensive strategy around those years that exceed traditional retirement times. In the past, we knew that retirement, on average, lasted about 15 years. While this is still true by and large today, it’s increasing every year. This begs the question, have you planned for the years exceeding that decade and a half? 


There are a lot of questions that need to be answered before your clients can retire, there are even more if we’re expecting them to live well beyond an average number of years. Many of them dealing with more than just money or finances. 

It’s true that all tangential planning aspects will have some root in money, but they may not be obvious. Researching and planning for the lesser known challenges of longevity is important in painting a comprehensive picture of financial planning.

It’s fairly straightforward to say that your client will have “x” income and “x” expenditures. These often include things like health care, food, housing, etc. But have you or your clients non-obvious expenditures?

Transportation, for instance, is a major expense in the lives of an elderly person. If they don’t or are unable to drive, that leaves them reliant on others, especially if there are health concerns. In the same vein, questions should be asked if downsizing to a more walkable neighborhood would be a better option and if it affordable. Will their current housing need to be modified for lack of mobility or health complications? Will loneliness from aging in place ultimately lead to more financial expenditures than you were anticipating? 

The Takeaway

Longevity planning can feel intimidating at first, there are a lot of aspects to consider, but it’s crucial to your firm. If you haven’t given longevity planning some though already, we’re here to give you some resources and tips on how you can implement it at your firm and how you can use it to benefit your clients. 

Longevity Planning 101 Series